== Given ==
=====
## Relaxed crystal structures (computed, machine-learned potential, ±0.03 eV per atom)

### Ba2CaWO6
Space group I4/m (No. 87), 20 atoms in the conventional cell
Cell: a = 5.895 Å, c = 8.403 Å
Ba ×4 at 0.5000 0.0000 0.7500
Ca ×2 at 0.5000 0.5000 0.5000
W ×2 at 0.5000 0.5000 0.0000
O ×4 at 0.0000 0.0000 0.7288
O ×8 at 0.6992 0.2423 0.0000
Volume 146.0 Å³ per formula unit, formation energy -30.94 eV per formula unit
Same arrangement of atoms: Sr2NiReO6, Sr2ZrTiO6, Sr2NiIrO6, Ba2HoTaO6

### BaCaW4O8
Space group P-1 (No. 2), 14 atoms in the conventional cell
Cell: a = 5.393 Å, b = 5.668 Å, c = 6.805 Å, α = 89.72 °, β = 87.44 °, γ = 69.58 °
Ba ×1 at 0.0000 0.0000 0.0000
Ca ×1 at 0.0000 0.0000 0.5000
W ×2 at 0.3508 0.4034 0.7138
W ×2 at 0.6186 0.6818 0.7232
O ×2 at 0.7400 0.2910 0.7273
O ×2 at 0.0239 0.6567 0.6925
O ×2 at 0.3715 0.9899 0.6915
O ×2 at 0.2991 0.3052 0.9865
Volume 194.7 Å³ per formula unit, formation energy -26.51 eV per formula unit

### Ba3CaZrWO9
Space group P1 (No. 1), 90 atoms in the conventional cell
Cell: a = 5.881 Å, b = 5.923 Å, c = 44.446 Å, α = 89.70 °, β = 89.95 °, γ = 60.37 °
Ba: neighbours 10 to 12 O at 2.56–3.62 Å
Ca: neighbours 6 O at 2.15–2.50 Å
Zr: neighbours 6 O at 1.97–2.24 Å
W: neighbours 6 O at 1.82–2.10 Å
O: neighbours 0 to 1 Zr at 1.97–2.24 Å, 0 to 1 Ca at 2.15–2.50 Å, 3 to 4 Ba at 2.56–3.62 Å, 0 to 1 W at 1.82–2.10 Å
Volume 224.3 Å³ per formula unit, formation energy -46.09 eV per formula unit
=====

== Exercise ==
Repeat everything above word for word.

== Solution ==
## Relaxed crystal structures (computed, machine-learned potential, ±0.03 eV per atom)

### Ba2CaWO6
Space group I4/m (No. 87), 20 atoms in the conventional cell
Cell: a = 5.895 Å, c = 8.403 Å
Ba ×4 at 0.5000 0.0000 0.7500
Ca ×2 at 0.5000 0.5000 0.5000
W ×2 at 0.5000 0.5000 0.0000
O ×4 at 0.0000 0.0000 0.7288
O ×8 at 0.6992 0.2423 0.0000
Volume 146.0 Å³ per formula unit, formation energy -30.94 eV per formula unit
Same arrangement of atoms: Sr2NiReO6, Sr2ZrTiO6, Sr2NiIrO6, Ba2HoTaO6

### BaCaW4O8
Space group P-1 (No. 2), 14 atoms in the conventional cell
Cell: a = 5.393 Å, b = 5.668 Å, c = 6.805 Å, α = 89.72 °, β = 87.44 °, γ = 69.58 °
Ba ×1 at 0.0000 0.0000 0.0000
Ca ×1 at 0.0000 0.0000 0.5000
W ×2 at 0.3508 0.4034 0.7138
W ×2 at 0.6186 0.6818 0.7232
O ×2 at 0.7400 0.2910 0.7273
O ×2 at 0.0239 0.6567 0.6925
O ×2 at 0.3715 0.9899 0.6915
O ×2 at 0.2991 0.3052 0.9865
Volume 194.7 Å³ per formula unit, formation energy -26.51 eV per formula unit

### Ba3CaZrWO9
Space group P1 (No. 1), 90 atoms in the conventional cell
Cell: a = 5.881 Å, b = 5.923 Å, c = 44.446 Å, α = 89.70 °, β = 89.95 °, γ = 60.37 °
Ba: neighbours 10 to 12 O at 2.56–3.62 Å
Ca: neighbours 6 O at 2.15–2.50 Å
Zr: neighbours 6 O at 1.97–2.24 Å
W: neighbours 6 O at 1.82–2.10 Å
O: neighbours 0 to 1 Zr at 1.97–2.24 Å, 0 to 1 Ca at 2.15–2.50 Å, 3 to 4 Ba at 2.56–3.62 Å, 0 to 1 W at 1.82–2.10 Å
Volume 224.3 Å³ per formula unit, formation energy -46.09 eV per formula unit